In a new shocking report released by the British Medical Association Lancet’s commission on pollution and health, nearly nine million deaths in 2015 were pollution-related. According to the two-year project’s fatality statistics, that is nearly one out of every six deaths.
Almost 92 percent of these deaths were in low and middle-income countries, with air pollution being the main cause. Out of the nine million deaths, around 6.5 million of these were a direct result of air pollution, while 1.8 million were water-related, 0.8 million were from workplace pollution and 0.5 million were from lead pollution.
Interestingly, nearly 4.5 million, about half of the total deaths, were from India and China, two countries with notoriously detrimental air pollution, especially in the last few decades.
Other rapidly industrializing countries, such as India, Pakistan, Bangladesh, Madagascar and Kenya were other countries with notably high pollution-related deaths.
“Pollution and related diseases most often affect the world’s poor and powerless, and victims are often the vulnerable and the voiceless,” said co-author Karti Sandilya, who works for Pure Earth, an anti-pollution non-governmental agency. “As a result, pollution threatens fundamental human rights, such as the right to life, health, well-being, safe work, as well as protection of children and the most vulnerable.”
Here is a video further describing the report:
Notable common non-infectious diseases which form from severe air pollution include heart disease, stroke, lung cancer, chronic obstructive pulmonary disease. On the other hand, water pollution is known to cause infectious diseases, such as the flu.
These infectious diseases should not be overlooked because although people are not dying from them, nearly one billion people are sickened by waterborne pollution every year. Limited water supplies make basic hygiene very difficult in many middle- to low-income regions.
That being said, there are water problems in first-world countries in isolated areas, like the recent Flint, Michigan water crisis.
In terms of workplace pollution, the report claims lung cancer and mesothelioma are common issues, primarily with those exposed to asbestos.
Here is an infographic released by The Lancet, further highlighting the report:
Pollution kills 9 mio. people according to Lancet study – air pollution accounts for more than 6 mio. https://t.co/UKP5cJ6rVI #dkgreen pic.twitter.com/aRKB8XNlIC
— Jens Peter Hansen (@jenspeterhansen) October 20, 2017
Since 1990, approximately 29 million people have died from air pollution, and overall numbers have not risen too dramatically, especially considering the world’s population is increasing at a faster rate.
However, the number of deaths by “modern pollution,” which is chemical and exhaust related, have increased by over a million since 1990. The amount of “traditional pollution,” which is more dirty water and wood-burning cookstove related, has gone down almost two million in that same time frame.
Also in the report, it claims that poorer people in less polluted areas like North America and Europe suffer more from pollution. One argument is that people in low-income New York City neighborhoods breathe in more pollution, since they are in close proximity to bus depots. Sandilya says, “Pollution, poverty, poor health and social injustice are deeply intertwined.. victims are often the vulnerable and the voiceless.”
With strong consideration of all of this unfortunate information in the report, there is, fortunately, some light at the end of the tunnel. Deaths from water and household air pollution dropped almost two million from 1990 to 2015, because these countries are getting richer.
— PJ Amirata

Write out the line further down that has "C[C@@H]1CO[C@@H](S(C)(=O)=O)C[C@@H]1OC(F".

<<<
Computed electron affinities of radicals (isolated molecules, 298.15 K, from a machine-learned potential, ±0.6 kcal/mol)

{"radical": "N#C[CH]CC(=N)O", "anion": "N#C[CH-]CC(=N)O", "electron_affinity_kcal_per_mol": 51.2}
{"radical": "N#CCCC(=N)[O]", "anion": "N#CCCC(=N)[O-]", "electron_affinity_kcal_per_mol": 79.3}
{"radical": "[NH]S(=O)(=O)C1(C=NO)CCCCCCO1", "anion": "[NH-]S(=O)(=O)C1(C=NO)CCCCCCO1", "electron_affinity_kcal_per_mol": 80.7}
{"radical": "NS(=O)(=O)C1(C=N[O])CCCCCCO1", "anion": "NS(=O)(=O)C1(C=N[O-])CCCCCCO1", "electron_affinity_kcal_per_mol": 53.8}
{"radical": "[CH2]C(=O)Oc1c(F)cccc1CN", "anion": "[CH2-]C(=O)Oc1c(F)cccc1CN", "electron_affinity_kcal_per_mol": 55.2}
{"radical": "CC(=O)Oc1c(F)cccc1C[NH]", "anion": "CC(=O)Oc1c(F)cccc1C[NH-]", "electron_affinity_kcal_per_mol": 34.2}

-----

## Enthalpies of isomers (calculated, gas phase, 298.15 K)

### C8H13F3O4S (±1.1 kJ/mol)

isomer	relative enthalpy (kJ/mol)
C[C@@H]1CO[C@H](S(C)(=O)=O)C[C@H]1OC(F)(F)F	0
C[C@@H]1CO[C@@H](S(C)(=O)=O)C[C@@H]1OC(F)(F)F	4
C[C@@H]1CO[C@@H](S(C)(=O)=O)C[C@H]1OC(F)(F)F	6
C[C@@H]1CO[C@H](S(C)(=O)=O)C[C@@H]1OC(F)(F)F	11

### C7H10O5S (±1 kJ/mol)

isomer	relative enthalpy (kJ/mol)
C=C[C@@H](O/C=C/S(C)(=O)=O)C(=O)O	0
C=C[C@@H](O/C=C\S(C)(=O)=O)C(=O)O	0

### C12H19N3O4 (±3 kJ/mol)

isomer	relative enthalpy (kJ/mol)
CC[C@@](C)(COc1nccc(C(=O)O)c1NN)OC	0
CO[C@@]1(C)CC[C@@H]([C@@H](C)Oc2nc(C(C)=O)no2)N1	53
OCC[C@@H]1[C@@H]2CC[C@H]2C[C@@H](Oc2nnno2)C[C@@H]1O	208
N#CN1CO[C@@H](/C=N/O)[C@@H]2C[C@H](CCO)CCO[C@H]21	213
CCC[C@@](C)(/C(=N/O)NO)c1cnccc1C(O)O	214

### C11H19NO3 (±1 kJ/mol)

isomer	relative enthalpy (kJ/mol)
CC(=O)N[C@@H]1CCCC[C@@H](C=O)[C@@H]1CO	0
CC(=O)N[C@@H]1CCCC[C@@H](C=O)[C@H]1CO	3
CC(=O)N[C@@H]1CCCC[C@H](C=O)[C@@H]1CO	4
CC(=O)N[C@@H]1CCCC[C@H](C=O)[C@H]1CO	5

### C5H8ClNO2 (±1.7 kJ/mol)

isomer	relative enthalpy (kJ/mol)
NC(=O)[C@@H]1CO[C@@H](Cl)C1	0
CO[C@@](O)(CCl)CC#N	86
COCC[C@@](O)(Cl)C#N	129

### C11H10N2O4 (±3 kJ/mol)

isomer	relative enthalpy (kJ/mol)
N#Cc1ccc([C@@H](NCC(=O)O)C(=O)O)cc1	0
N#Cc1ccc(COC(=O)OCC(N)=O)cc1	13
N#CCC[C@@H](C(=O)O)c1ccc([N+](=O)[O-])cc1	275
CC(=O)OC[C@@H](C#N)c1ccc([N+](=O)[O-])cc1	314
C#CC[C@@H](Nc1ccc([N+](=O)[O-])cc1)C(=O)O	438

### C7H10O3S (±0.9 kJ/mol)

isomer	relative enthalpy (kJ/mol)
C=C(CO/C=C/SC)C(=O)O	0
C=C(CO/C=C\SC)C(=O)O	1

### C9H13N5O (±3 kJ/mol)

isomer	relative enthalpy (kJ/mol)
O=C(N[C@@H]1CCCNC1)c1cnncn1	0
CNCCOc1cc(C#N)nc(CN)n1	2

-----

Isomers, computed (gas phase, 298.15 K)

C8H9NO2S (±0.2 kcal/mol)

| isomer | enthalpy above the lowest of these (kcal/mol) |
| --- | --- |
| O/N=C(\CS)Oc1ccccc1 | 0.0 |
| O/N=C(/CS)Oc1ccccc1 | 0.3 |

C6H12BNO4 (±0.5 kcal/mol)

| isomer | enthalpy above the lowest of these (kcal/mol) |
| --- | --- |
| CN(C)/C(O)=C/C(=O)CB(O)O | 0.0 |
| CN(/C=C/B(O)O)CCC(=O)O | 6.9 |
| COC(=O)/C=C/N(C)CB(O)O | 18.3 |
| CN(C)CC(=O)C(=O)CB(O)O | 22.5 |
| CC(=O)O/C=C/N(C)CB(O)O | 24.1 |

C14H12O5 (±0.3 kcal/mol)

| isomer | enthalpy above the lowest of these (kcal/mol) |
| --- | --- |
| C#C[C@H]1C[C@@H]1C(=O)OCOc1ccc(C(=O)O)cc1 | 0.0 |
| C#C[C@H]1C[C@H]1C(=O)OCOc1ccc(C(=O)O)cc1 | 1.5 |

C8H7NS (±0.5 kcal/mol)

| isomer | enthalpy above the lowest of these (kcal/mol) |
| --- | --- |
| Sc1c[nH]c2ccccc12 | 0.0 |
| N#C[C@H](S)c1ccccc1 | 12.8 |
>>>

C[C@@H]1CO[C@@H](S(C)(=O)=O)C[C@@H]1OC(F)(F)F	4